[SOLVED] New Modem and Router Preventing Port Forwarding

Unrelated to the text above, a table of results:
~~~
Conformers (calculated, isolated molecules, atoms numbered as in the SMILES, hydrogens last, from a machine-learned potential, ±0.004 eV)

NC(=O)[C@@H]1C[C@@H]2CCC[C@@H]2[C@H](N)CS1

| conformer | shape | energy above the lowest (eV) |
| --- | --- | --- |
| 1 | H15-N1-C2-O3 6°; N1-C2-C4-C5 168°; C10-C11-N12-H29 154° | 0.000 |
| 2 | H15-N1-C2-O3 -8°; N1-C2-C4-C5 113°; C10-C11-N12-H29 175° | 0.016 |
| 3 | H15-N1-C2-O3 167°; N1-C2-C4-C5 172°; C10-C11-N12-H29 -75° | 0.033 |
| 4 | H15-N1-C2-O3 -170°; N1-C2-C4-C5 76°; C10-C11-N12-H29 150° | 0.035 |
| 5 | H15-N1-C2-O3 -168°; N1-C2-C4-C5 116°; C10-C11-N12-H29 59° | 0.041 |

C#C[C@@H]1CC[C@@H](c2ccc(OC)cc2)C1

| conformer | shape | energy above the lowest (eV) |
| --- | --- | --- |
| 1 | C5-C6-C7-C8 54°; C9-C10-O11-C12 -180° | 0.000 |
| 2 | C5-C6-C7-C8 -111°; C9-C10-O11-C12 0° | 0.005 |
| 3 | C5-C6-C7-C8 -128°; C9-C10-O11-C12 179° | 0.009 |
| 4 | C5-C6-C7-C8 61°; C9-C10-O11-C12 0° | 0.013 |
| 5 | C5-C6-C7-C8 2°; C9-C10-O11-C12 -1° | 0.033 |

C#C[C@@H]1CC[C@H](c2ccc(OC)cc2)C1

| conformer | shape | energy above the lowest (eV) |
| --- | --- | --- |
| 1 | C5-C6-C7-C8 115°; C9-C10-O11-C12 0° | 0.000 |
| 2 | C5-C6-C7-C8 114°; C9-C10-O11-C12 -180° | 0.006 |
| 3 | C5-C6-C7-C8 -54°; C9-C10-O11-C12 -180° | 0.015 |
| 4 | C5-C6-C7-C8 123°; C9-C10-O11-C12 -179° | 0.018 |
| 5 | C5-C6-C7-C8 122°; C9-C10-O11-C12 179° | 0.025 |

CS(=O)(=O)C1CCN(N)CC1

| conformer | shape | energy above the lowest (eV) |
| --- | --- | --- |
| 1 | C1-S2-C5-C6 -62°; C7-N8-N9-H20 161°; S2 on C5 equatorial; N9 on N8 equatorial | 0.000 |
| 2 | C1-S2-C5-C6 -177°; C7-N8-N9-H20 -77°; S2 on C5 equatorial; N9 on N8 equatorial | 0.002 |
| 3 | C1-S2-C5-C6 -169°; C7-N8-N9-H20 -41°; S2 on C5 axial; N9 on N8 equatorial | 0.062 |
| 4 | C1-S2-C5-C6 -64°; C7-N8-N9-H20 176°; S2 on C5 equatorial; N9 on N8 equatorial | 0.099 |
| 5 | C1-S2-C5-C6 176°; C7-N8-N9-H20 176°; S2 on C5 equatorial; N9 on N8 equatorial | 0.099 |

CC(=O)NN[C@@H](S)C(=O)O

| conformer | shape | energy above the lowest (eV) |
| --- | --- | --- |
| 1 | C1-C2-N4-N5 169°; C2-N4-N5-C6 125°; N4-N5-C6-S7 -54°; N5-C6-S7-H17 57°; N5-C6-C8-O9 -31°; hydrogen bond N5-H···O3 2.10 Å | 0.000 |
| 2 | C1-C2-N4-N5 -171°; C2-N4-N5-C6 -105°; N4-N5-C6-S7 52°; N5-C6-S7-H17 52°; N5-C6-C8-O9 132° | 0.048 |
| 3 | C1-C2-N4-N5 177°; C2-N4-N5-C6 74°; N4-N5-C6-S7 81°; N5-C6-S7-H17 56°; N5-C6-C8-O9 -9° | 0.069 |
| 4 | C1-C2-N4-N5 -180°; C2-N4-N5-C6 -77°; N4-N5-C6-S7 178°; N5-C6-S7-H17 -147°; N5-C6-C8-O9 -12° | 0.081 |
| 5 | C1-C2-N4-N5 -174°; C2-N4-N5-C6 -82°; N4-N5-C6-S7 153°; N5-C6-S7-H17 -79°; N5-C6-C8-O9 156° | 0.105 |

CC[C@@H]1[C@@H](O)[C@H]1/N=N/[C@@H]1CCCC[C@@H]1C#CN1CCC1

| conformer | shape | energy above the lowest (eV) |
| --- | --- | --- |
| 1 | C1-C2-C3-C4 -88°; C3-C4-O5-H28 62°; C4-C6-N7-N8 -150°; N7-N8-C9-C10 18°; N8 on C9 equatorial; C15 on C14 axial; hydrogen bond O5-H···N7 2.13 Å | 0.000 |
| 2 | C1-C2-C3-C4 -86°; C3-C4-O5-H28 85°; C4-C6-N7-N8 -136°; N7-N8-C9-C10 33°; N8 on C9 equatorial; C15 on C14 axial; hydrogen bond O5-H···N7 2.22 Å | 0.010 |
| 3 | C1-C2-C3-C4 150°; C3-C4-O5-H28 60°; C4-C6-N7-N8 -154°; N7-N8-C9-C10 -117°; N8 on C9 axial; C15 on C14 equatorial; hydrogen bond O5-H···N7 2.21 Å | 0.049 |
| 4 | C1-C2-C3-C4 148°; C3-C4-O5-H28 62°; C4-C6-N7-N8 -161°; N7-N8-C9-C10 -153°; N8 on C9 equatorial; C15 on C14 axial; hydrogen bond O5-H···N7 2.21 Å | 0.099 |
~~~
(end of the data)


Mar 1, 2016
Hi, I'm trying to get port forwarding to work on this modem and router that was provided by Spectrum.
Specifically I would like to forward ports 7777 but it seems like no ports are being forwarded at all.
I've sort of narrowed it down to what the problem might be but I would like a second opinion on what else it could be.

Here is a list of equipment I have:
  1. An un-named modem provided by Spectrum
  2. A Wave 2 router provided by Spectrum
  3. My personal Linksys WRT 1200AC router

Firstly, before I got this new router and modem (provided by spectrum) port forwarding was working fine with their old set up, an all in one, they had installed in my house.
So I believe I'm doing the port forwarding process correct if I was able to get it working before.
Secondly, I've ruled out the router they provided to not be the problem either. Before they replaced my old setup I used to use my personal router to port forward with the old modem and it would work fine.
However for whatever reason when I hook up my personal router to this new modem and try to port forward the same way I used to before any external connections are still unable to connect to my application.

I have even used DMZ to test if I can access my computer from an external device and still no access.

I believe the modem is preventing port forwarding in some way or another. The annoying part is there apparently is no direct webpage to check settings or change anything with the modem they provided me.
Interestingly, I have found a way to access a webpage that is broadcasting from the modem but there are no options to edit as its just diagnostics.
I used this trick shown here: https://www.dslreports.com/forum/r32068382-Access-to-the-Spectrum-E31-U-2V1-has-been-established

I have also contacted Spectrum about this issue and after many hours they ended the phone call with, "Your router says the port is open so it must be open, there is nothing else we can do to help."
They called themselves a networking specialist.

What else can I do before ruling the modem as the definitive issue? I haven't changed any settings on my personal router I used nor on my computer's firewall or applications I used in the port forwarding that previously succeeded.

TL;DR Spectrum hot swapped the old modem with a new one and suddenly port forwarding isn't working.
It is not advisable for long term, but you could directly connect to the modem and verify the 7777 port access. It is unlikely that the modem is preventing anything.

How are you verifying that port forwarding isn't working?

I have someone else who used to be able to connect on my previous setup and they try to connect to my current setup. They have been unable to. I also can test it with my computer by using my external ip and I always get request timed out.

I have directly connected to the modem by using that method described in my link I posted, but all thats there is diagnostic information with no settings what so ever.
I'm like completely stumped lol
Alright, update. Per your post, I have directly connected to the modem and the port does open correctly. So this means its not a modem problem. But why would both routers not work?
Also my external IP changed when I connected directly to my modem. What exactly does this mean?
Your IP changed because the MAC (network hardware) address of your PC is different than your router. That caused your ISP to give you a different address. That is normal ISP behavior.
Oh ok, that makes sense. However both routers port forwarding options are still not working after i swapped them back. What would cause this?
Have you verified you can access the service (whatever is at port 7777) on the LAN?
Have you run wireshark on the host to see if any traffic is coming to the host from the router?
I have verified I can access the service on the LAN. I'll try running wireshark on the host to see if any traffic is coming to the host from the router however.
I just used wireshark checking the router's traffic and it was receiving packets from external users. I don't really understand why its still denying access though. Getting request timed out.
Firewall allows all WAN to LAN.
If the traffic is getting to the host, then it isn't a port forwarding problem.
Thanks for the help, this has been a really odd issue. But after messing around by hot swapping routers and computers and checking network traffic with wireshark I suddenly had a friend to be able to connect externally out of the blue. I don't really have an idea of why it suddenly started to work. Additionally I was able to get an external website like a portchecker to notice my port was open. Hopefully the problem does come up again, thanks again.